[Data]
+++
**Computed conformers (isolated molecules, atoms numbered as in the SMILES, hydrogens last, machine-learned potential, ±0.4 kJ/mol)**

OCN1CCO[C@H](Cc2ccccc2)C1:

| conformer | shape | ΔE (kJ/mol) |
| --- | --- | --- |
| 1 | H16-O1-C2-N3 -75°; O1-C2-N3-C4 67°; O6-C7-C8-C9 173°; C7-C8-C9-C10 102°; C2 on N3 equatorial; C8 on C7 equatorial | 0.0 |
| 2 | H16-O1-C2-N3 53°; O1-C2-N3-C4 -167°; O6-C7-C8-C9 68°; C7-C8-C9-C10 -79°; C2 on N3 equatorial; C8 on C7 equatorial | 1.8 |
| 3 | H16-O1-C2-N3 -54°; O1-C2-N3-C4 -70°; O6-C7-C8-C9 -71°; C7-C8-C9-C10 -108°; C2 on N3 equatorial; C8 on C7 equatorial | 2.1 |
| 4 | H16-O1-C2-N3 53°; O1-C2-N3-C4 -168°; O6-C7-C8-C9 -70°; C7-C8-C9-C10 -104°; C2 on N3 equatorial; C8 on C7 equatorial | 2.1 |
| 5 | H16-O1-C2-N3 -179°; O1-C2-N3-C4 64°; O6-C7-C8-C9 174°; C7-C8-C9-C10 105°; C2 on N3 equatorial; C8 on C7 equatorial | 3.5 |

NC(=O)[C@H]1CCS[C@H](Br)[C@H]1Br:

| conformer | shape | ΔE (kJ/mol) |
| --- | --- | --- |
| 1 | H12-N1-C2-O3 166°; N1-C2-C4-C5 171°; C2 on C4 equatorial; Br9 on C8 axial; Br11 on C10 axial | 0.0 |
| 2 | H12-N1-C2-O3 -163°; N1-C2-C4-C5 109°; C2 on C4 axial; Br9 on C8 equatorial; Br11 on C10 equatorial | 3.5 |
| 3 | H12-N1-C2-O3 -171°; N1-C2-C4-C5 163° | 22.8 |

NC(=O)[C@H]1CCS[C@@H](Br)[C@@H]1Br:

| conformer | shape | ΔE (kJ/mol) |
| --- | --- | --- |
| 1 | H12-N1-C2-O3 -161°; N1-C2-C4-C5 113°; C2 on C4 equatorial; Br9 on C8 equatorial; Br11 on C10 equatorial | 0.0 |
| 2 | H12-N1-C2-O3 -11°; N1-C2-C4-C5 170°; C2 on C4 axial; Br9 on C8 axial; Br11 on C10 axial | 5.1 |
| 3 | H12-N1-C2-O3 156°; N1-C2-C4-C5 -100°; C2 on C4 equatorial; Br9 on C8 equatorial; Br11 on C10 equatorial | 8.2 |
| 4 | H12-N1-C2-O3 -164°; N1-C2-C4-C5 109° | 11.1 |

CC(C)(C)C[C@H](C(=O)O)C(F)F:

| conformer | shape | ΔE (kJ/mol) |
| --- | --- | --- |
| 1 | C1-C2-C5-C6 -178°; C2-C5-C6-C7 -77°; C5-C6-C7-O8 -53°; C6-C7-O9-H25 178°; C5-C6-C10-F11 178° | 0.0 |
| 2 | C1-C2-C5-C6 54°; C2-C5-C6-C7 -92°; C5-C6-C7-O8 -12°; C6-C7-O9-H25 179°; C5-C6-C10-F11 57° | 2.4 |
| 3 | C1-C2-C5-C6 -169°; C2-C5-C6-C7 -65°; C5-C6-C7-O8 116°; C6-C7-O9-H25 -179°; C5-C6-C10-F11 -65° | 3.1 |
| 4 | C1-C2-C5-C6 177°; C2-C5-C6-C7 -81°; C5-C6-C7-O8 -38°; C6-C7-O9-H25 178°; C5-C6-C10-F11 59° | 6.6 |
| 5 | C1-C2-C5-C6 171°; C2-C5-C6-C7 54°; C5-C6-C7-O8 -109°; C6-C7-O9-H25 -179°; C5-C6-C10-F11 -161° | 10.3 |
+++

[Task]
Give each line before this that contains "C6-C7-O9-H25".

[Answer]
| 1 | C1-C2-C5-C6 -178°; C2-C5-C6-C7 -77°; C5-C6-C7-O8 -53°; C6-C7-O9-H25 178°; C5-C6-C10-F11 178° | 0.0 |
| 2 | C1-C2-C5-C6 54°; C2-C5-C6-C7 -92°; C5-C6-C7-O8 -12°; C6-C7-O9-H25 179°; C5-C6-C10-F11 57° | 2.4 |
| 3 | C1-C2-C5-C6 -169°; C2-C5-C6-C7 -65°; C5-C6-C7-O8 116°; C6-C7-O9-H25 -179°; C5-C6-C10-F11 -65° | 3.1 |
| 4 | C1-C2-C5-C6 177°; C2-C5-C6-C7 -81°; C5-C6-C7-O8 -38°; C6-C7-O9-H25 178°; C5-C6-C10-F11 59° | 6.6 |
| 5 | C1-C2-C5-C6 171°; C2-C5-C6-C7 54°; C5-C6-C7-O8 -109°; C6-C7-O9-H25 -179°; C5-C6-C10-F11 -161° | 10.3 |

A Good Friend

By Robin Wiley

No greater love has a person than this: than they are willing to lay down their life for their friends. Now, you are my friends, if you do what I command you, to love one another. You didn’t chose me, but I chose you. I chose you to be my disciples and friends. I don’t call you servants because a servant doesn’t know what his master is doing, but I call you friends because you know what the master is thinking and doing. You know the inside of the master’s head and heart. You are my friends. (John 15:12-17)

Thomas Aquinas said a long time ago, “There is nothing on earth to be prized than true friendship”.[1] Such a relevant statement for our world today where we all need special people to laugh, share secrets and celebrate life with, and it’s not just about enjoying only good times together. True friends will journey through the ups and downs of life, divorces, health challenges, and even a precious loss. It’s easy to be friends when life is easy, but a real friend never allows someone they care about to go through difficulties alone. Whatever hardships the world has in store, true friends stick together and get through them together. I hope you’ve had an experience like that.

Friendships are a deep part of my core and I have enjoyed friend relationships with both males and females but the closest are with nine ladies I have known since the late nineteen eighties, over thirty-seven years ago. We are a tight-knit group, with our own families now, but we make time to spend a weekend trip together at least once a year. Well, we did that for many years until the pandemic, followed by nonstop illness such as cancer, early onset dementia and heart issues. We’ve had a group text thread going between us for many years which stays pretty active with family updates and prayer requests. I love how we are eager to share both the good and bad news of our lives with each other, like an engagement or baby announcement, or devasting news like a death or cancer. We are never too far away to offer each other encouragement and support.   

Things finally settled down enough to plan a trip for late fall, so we recently met together for a weekend in Canton,Texas where they host this large monthly antique/trade marketplace. We rented an AirBnB house in nearby Tyler and had such a sweet visit despite having to deal with some weather challenges. A large tornado came very near to where we were staying, and in our neighborhood, warnings and sirens were blasting very loudly and frequently. Keeping our eyes on the local news and watching the radar on our phones gave us some indication the worst part of the storm would miss us, but I think it was the way we comforted and reassured each other which helped the most. One of my friends even commented that she was glad she went through this emergency with us ladies rather than her husband because he would have overreacted and had them sitting under a table with pans on their heads like helmets (something he saw in a movie once LOL).

The Bible has quite a lot to say about friendship, starting with Abraham who was called a friend of God. He is the only person in the whole Old Testament who is given that high honor. We are “descendants of Abraham (John 8:33-47) and to be a called a friend of God is an incredibly high honor.

Like the great old hymn “What a friend we have in Jesus” says: Jesus is our greatest friend. To think of Him as a friend is to allow God to come down to our size, so we can understand who God is. During the last three years of His ministry, Jesus and his disciples had become very good friends, walking, talking, fishing, sailing, and hanging out together. Jesus was not only their Master, Lord and King, but Jesus had become their good friend, someone they could trust, someone they could count on, someone who would not put them down. It was during their last meal together, where Jesus spoke the scriptures mentioned above in John 15. He places a heavy value on the disciples He considered to be His best friends.

Jesus feels the same way about us today. I strive every day to consider Him to be like one of my oldest and dearest friends. He is ready to listen, ready to comfort or carry our burdens; all we have to do is talk to Him. Jesus was a friend of sinners, and I take comfort in that. God is a friend of imperfect people. God knows our shadow side and still likes and loves us. For me – that is a good friend.

Prayer for today:

Thank you, Father, for the friendships in my life. Each one is a special gift you specifically placed to enrich my life. Your son Jesus is the ultimate gift of salvation and forgiveness with helping to become the best version of myself for your kingdom. It is by His name I proclaim victory with my prayer. Amen.

[1] https://www.inspiringquotes.us/author/9350-thomas-aquinas